GW’s ‘Ultra Marines’ Offers The Greatest Combat Mechanic Ever Created

Ultra Marines needed to grab a new audience, so Games Workshop had to get creative. And, oh boy, did they.
In 1991, Games Workshop was trying to expand its audience and market. They had a pretty good hold on tabletop miniature games, but in an effort to reach new groups of people, they introduced 4 “introductory” board games set in the Warhammer 40,000 universe. Those games being Space Fleet, Kerrunch, Mighty Warriors, and today’s game, Ultra Marines.

Ultra Marines (it is two words here) was essentially a slimmed-down version of Space Hulk, but Ultra Marines is closer to Capture the Flag than it is to Space Hulk. Ultra Marines is a competitive tactical combat game with a ‘pickup and deliver’ mechanic. Each player controls a team of Scouts, each of whom is hunting for alien artifacts on a wrecked ship. The objective for each player is to be the player who captures the most artifacts.
Ultra Marines Gameplay
The game uses a board setup very reminiscent of Space Hulk. Once the ship is built, players choose a room and place their squad of Scouts there. Then players take turns placing the alien artifacts around the ship. Finally, each player draws 3 Event cards and the game begins.
On each player’s turn, they will roll and move their Scouts around the ship and collect the artifacts. If they move onto an artifact, they carry it with them until they can place it back in their starting room. At the beginning of each of their turns, they roll for each artifact. On a 4, 5, or 6, the artifact teleports away. Otherwise, it remains, potentially to be stolen by other players. And once players start fighting each other, that’s where Ultra Marines get creative.
In order to attack another Scout, the shooting player checks their unit card for how many dice that Scout rolls to attack.
-- a table of results --
'''
Crystal structures (computed, ±1.2 kcal/mol per atom)

Rb2NiH12S2O14
Space group P2_1/c (No. 14), 62 atoms in the conventional cell
Cell: a = 6.184 Å, b = 12.265 Å, c = 9.051 Å, β = 105.77 °
Rb ×4; neighbours 10 O at 2.83–3.60 Å
Ni ×2; neighbours 6 O at 2.02–2.08 Å
H ×4; neighbours 1 O at 0.98 Å
H ×4; neighbours 1 O at 0.98 Å
H ×4; neighbours 1 O at 0.98 Å
H ×4; neighbours 1 O at 0.98 Å
H ×4; neighbours 1 O at 0.98 Å
H ×4; neighbours 1 O at 0.98 Å
S ×4; neighbours 4 O at 1.47 Å
O ×4; neighbours 2 H at 0.98 Å, 1 Ni at 2.07 Å, 1 Rb at 3.15 Å
O ×4; neighbours 2 H at 0.98 Å, 1 Ni at 2.08 Å, 1 Rb at 3.07 Å
O ×4; neighbours 2 H at 0.98 Å, 1 Ni at 2.02 Å, 1 Rb at 3.60 Å
O ×4; neighbours 1 S at 1.48 Å, 1 Rb at 2.91 Å
O ×4; neighbours 1 S at 1.48 Å, 1 Rb at 2.83 Å
O ×4; neighbours 1 S at 1.47 Å, 3 Rb at 3.10–3.57 Å
O ×4; neighbours 1 S at 1.48 Å, 2 Rb at 2.93–2.95 Å
Volume 330.3 Å³ per formula unit, formation energy -1042 kcal/mol

Sr2Bi2O5
Space group Amm2 (No. 38), 18 atoms in the conventional cell
Cell: a = 6.120 Å, b = 3.893 Å, c = 14.343 Å
Sr ×2; neighbours 7 O at 2.54–2.69 Å
Sr ×2; neighbours 6 O at 2.54 Å
Bi ×2; neighbours 4 O at 2.03–2.14 Å
Bi ×2; neighbours 2 O at 2.04 Å
O ×4; neighbours 1 Bi at 2.03 Å, 3 Sr at 2.54–2.67 Å
O ×4; neighbours 1 Bi at 2.04 Å, 3 Sr at 2.54 Å
O ×2; neighbours 2 Bi at 2.14 Å, 1 Sr at 2.69 Å
Volume 170.9 Å³ per formula unit, formation energy -407 kcal/mol

VMnAs
Space group P4/nmm (No. 129), 6 atoms in the conventional cell
Cell: a = 3.727 Å, c = 6.539 Å
Mn ×2; neighbours 5 As at 2.54–2.68 Å, 4 V at 2.92 Å, 8 Mn at 3.34–3.73 Å
V ×2; neighbours 4 As at 2.56 Å, 8 V at 2.64–3.73 Å, 4 Mn at 2.92 Å
As ×2; neighbours 5 Mn at 2.54–2.68 Å, 4 V at 2.56 Å
Volume 45.4 Å³ per formula unit, formation energy -29 kcal/mol

Tl2Au4S3
Space group Pmmn (No. 59), 18 atoms in the conventional cell
Cell: a = 7.443 Å, b = 11.733 Å, c = 4.716 Å
Tl ×4; neighbours 6 S at 2.93–3.62 Å
Au ×4; neighbours 2 S at 2.33 Å
Au ×4; neighbours 2 S at 2.31 Å
S ×2; neighbours 2 Au at 2.31 Å, 4 Tl at 2.93–3.35 Å
S ×4; neighbours 3 Au at 2.33 Å, 4 Tl at 3.54–3.62 Å
Volume 205.9 Å³ per formula unit, formation energy -31 kcal/mol

CdCe3AlS7
Space group P6_3 (No. 173), 24 atoms in the conventional cell
Cell: a = 10.081 Å, c = 6.072 Å
Ce ×6; neighbours 8 S at 2.82–3.46 Å
Al ×2; neighbours 4 S at 2.22–2.25 Å
Cd ×2; neighbours 6 S at 2.64–2.74 Å
S ×6; neighbours 2 Cd at 2.64–2.74 Å, 4 Ce at 2.92–3.46 Å
S ×6; neighbours 1 Al at 2.25 Å, 3 Ce at 2.82–3.01 Å
S ×2; neighbours 1 Al at 2.22 Å, 3 Ce at 2.89 Å
Volume 267.2 Å³ per formula unit, formation energy -541 kcal/mol

Li3Mn28O56
Space group C2 (No. 5), 174 atoms in the conventional cell
Cell: a = 17.941 Å, b = 8.045 Å, c = 12.852 Å, β = 98.13 °
Li ×2; neighbours 4 O at 1.91 Å
Li ×4; neighbours 4 O at 1.89–1.95 Å
Mn ×4; neighbours 6 O at 1.88–1.93 Å
Mn ×4; neighbours 6 O at 1.89–1.93 Å, 1 Mn at 2.82 Å
Mn ×4; neighbours 6 O at 1.87–1.94 Å
Mn ×4; neighbours 6 O at 1.88–1.94 Å
Mn ×4; neighbours 6 O at 1.88–1.93 Å, 1 Mn at 2.82 Å
Mn ×4; neighbours 6 O at 1.88–1.92 Å
Mn ×4; neighbours 6 O at 1.85–1.94 Å, 2 Mn at 2.78–2.81 Å
Mn ×4; neighbours 6 O at 1.89–1.93 Å
Mn ×4; neighbours 6 O at 1.89–1.91 Å
Mn ×4; neighbours 6 O at 1.84–1.96 Å, 1 Mn at 2.78 Å
Mn ×4; neighbours 6 O at 1.89–1.94 Å, 2 Mn at 2.81 Å
Mn ×4; neighbours 6 O at 1.94–2.13 Å
Mn ×4; neighbours 6 O at 1.88–1.92 Å, 1 Mn at 2.82 Å
Mn ×4; neighbours 6 O at 1.89–1.93 Å
O ×4; neighbours 3 Mn at 1.89–1.92 Å
O ×4; neighbours 3 Mn at 1.89–1.91 Å
'''
Back to the text.
The Greatest Combat Mechanic
Then they take those dice and drop them from a height of at least 30 cm (so the rules state) into the box lid, where the Hit Chart is printed.
Any dice that land on a Hit, are considered to have hit their target. The player, again, checks their unit card and compares the value of the die which hit to the Attack Table, to determine the result of the attack.
Ricochet has no effect. Stunned forces Scout to have a 50% chance to miss a turn and remains vulnerable to attack while Stunned, and Killed remove that Scout for the remainder of the game.
Finally, there are Event cards. These cards are used by the players and have a variety of effects. They can lock doors, cause cave-ins, provide equipment like grenades and medikits, spawn genestealers, and more.
Final Review
Ultra Marines is definitely slimmed down. Granted, it’s targeting a much younger audience and, in that regard, I think it does a great job. Think about how a 10-year-old you would view the dice drop system. I don’t know about you, but I’d love it, no matter what age. It’s a fun and goofy mechanic which I can imagine makes for some exciting moments.
(a data listing from elsewhere)
# LH4AsO6, L = Al, Ga and In, space group Pbca (No. 61) (computed, from a machine-learned potential, ±0.05 eV/atom)

AlH4AsO6: a 8.734 Å; b 9.746 Å; c 10.042 Å; L–O distance 1.85 Å; energy of formation -1.754 eV/atom. GaH4AsO6: a 8.794 Å; b 9.884 Å; c 10.106 Å; L–O distance 1.92 Å; energy of formation -1.487 eV/atom. InH4AsO6: a 9.033 Å; b 10.290 Å; c 10.412 Å; L–O distance 2.10 Å; energy of formation -1.429 eV/atom.

---

# ZH4PO6, Z = Al, Ga and In, space group Pbca (No. 61) (±0.05 eV per atom)

compound  a (Å)  b (Å)   c (Å)   volume per formula unit (Å³)  Z–O distance (Å)  energy of formation (eV per formula unit)
AlH4PO6   8.511  9.572   9.789   99.7                          1.85              -25.02
GaH4PO6   8.567  9.708   9.893   102.9                         1.92              -21.74
InH4PO6   8.770  10.126  10.330  114.7                         2.10              -21.02


## Crystal structures (calculated, from a machine-learned potential, ±1.2 kcal/mol per atom)

ZnAu2H24C12N4S8Cl4
Space group C2/c (No. 15), 220 atoms in the conventional cell
Cell: a = 15.436 Å, b = 10.170 Å, c = 18.338 Å, β = 108.20 °
Zn ×4 at 0.0000 0.5297 0.2500; neighbours 4 Cl at 2.28–2.31 Å
H ×8 at 0.5609 0.3785 0.6469; neighbours 1 C at 1.09 Å
H ×8 at 0.5622 0.2042 0.6526; neighbours 1 C at 1.08 Å
H ×8 at 0.4860 0.2931 0.6882; neighbours 1 C at 1.09 Å
H ×8 at 0.3532 0.1338 0.5332; neighbours 1 C at 1.09 Å
H ×8 at 0.4676 0.0802 0.5682; neighbours 1 C at 1.09 Å
H ×8 at 0.9275 0.6541 0.4755; neighbours 1 C at 1.09 Å
H ×8 at 0.7575 0.5879 0.4141; neighbours 1 C at 1.09 Å
H ×8 at 0.7025 0.6487 0.3204; neighbours 1 C at 1.09 Å
H ×8 at 0.8187 0.5988 0.3460; neighbours 1 C at 1.09 Å
H ×8 at 0.6366 0.3311 0.2376; neighbours 1 C at 1.09 Å
H ×8 at 0.6788 0.4791 0.2097; neighbours 1 C at 1.09 Å
H ×8 at 0.5916 0.4838 0.2551; neighbours 1 C at 1.09 Å
Au ×8 at 0.3276 0.6193 0.4587; neighbours 4 S at 2.33–2.35 Å
C ×8 at 0.4098 0.3900 0.5355; neighbours 1 N at 1.30 Å, 2 S at 1.73 Å
C ×8 at 0.5194 0.2910 0.6440; neighbours 3 H at 1.08 Å, 1 N at 1.46 Å
C ×8 at 0.4226 0.1545 0.5336; neighbours 3 H at 1.09 Å, 1 N at 1.47 Å
C ×8 at 0.7563 0.3433 0.3687; neighbours 1 N at 1.30 Å, 2 S at 1.72 Å
C ×8 at 0.7527 0.5788 0.3537; neighbours 3 H at 1.09 Å, 1 N at 1.46 Å
C ×8 at 0.6530 0.4336 0.2525; neighbours 3 H at 1.09 Å, 1 N at 1.46 Å
S ×8 at 0.9363 0.0469 0.5724; neighbours 1 C at 1.73 Å, 1 Au at 2.35 Å
S ×8 at 0.3218 0.3900 0.4496; neighbours 1 C at 1.73 Å, 1 Au at 2.34 Å
S ×8 at 0.8373 0.3499 0.4589; neighbours 1 C at 1.74 Å, 1 Au at 2.35 Å
S ×8 at 0.7231 0.1837 0.3426; neighbours 1 C at 1.72 Å, 1 Au at 2.33 Å
N ×8 at 0.4506 0.2835 0.5686; neighbours 3 C at 1.30–1.47 Å
N ×8 at 0.7224 0.4460 0.3272; neighbours 3 C at 1.30–1.46 Å
Cl ×8 at 0.1294 0.4011 0.2936; neighbours 1 Zn at 2.31 Å
Cl ×8 at 0.9866 0.6513 0.3501; neighbours 1 Zn at 2.28 Å
Volume 683.7 Å³ per formula unit, formation energy −246 kcal/mol

AuH9C3PS3Cl
Space group Pbca (No. 61), 144 atoms in the conventional cell
Cell: a = 6.519 Å, b = 15.580 Å, c = 18.141 Å
P ×8 at 0.7746 0.1179 0.6456; neighbours 3 S at 2.07–2.09 Å, 1 Au at 2.23 Å
H ×8 at 0.0569 0.4605 0.9292; neighbours 1 C at 1.09 Å
H ×8 at 0.0893 0.1470 0.2969; neighbours 1 C at 1.09 Å
H ×8 at 0.8093 0.7723 0.9453; neighbours 1 C at 1.09 Å
H ×8 at 0.9200 0.2198 0.0628; neighbours 1 C at 1.09 Å
H ×8 at 0.2906 0.7729 0.7422; neighbours 1 C at 1.09 Å
H ×8 at 0.1861 0.5766 0.4122; neighbours 1 C at 1.09 Å
H ×8 at 0.3431 0.1816 0.3190; neighbours 1 C at 1.09 Å
-- end --
Honestly, I don’t know why Games Workshop dropped it in favor of their newfangled roll-to-hit and roll-to-wound mechanic. Seems entirely unnecessary.
Bring back dropping the dice from a height of at least 30 cm!
I’m using this in my next 40k game.